He was hard, achingly hard, and weak enough not to be able to do anything about it.

The air between them was charged with something fierce, something electric and alive, and for the first time in ages, he felt exhilarated. Reckless.


The book fell from his fingers onto the floor, and neither one of them looked away from the other.

She licked her mouth again.

He exhaled a long, shaky breath.

A heartbeat passed between them. And then another. The world slowed down, and for that one moment there was nothing but Raine. Nothing but her sweet face, her exquisite eyes, and a mouth that begged to be kissed.

Years of want and need and pain and anguish rolled through him. He was weak from the enormity of it all and for a second saw nothing but darkness. But she was there—right there in front of him—and the look in her eyes gave him strength. It gave him hope, even though he knew it didn’t belong to him.

He inhaled her scent and closed his eyes, wanting to find the strength he knew he needed to stay away from her.

The article is interrupted here by a data listing:
____________
**Conformers of CN(C)C(=O)[C@@]12COCN[C@@]1(OC(F)(F)F)C[C@H](Cl)C2 (calculated, gas phase, atoms numbered as in the SMILES, hydrogens last, machine-learned potential, ±0.4 kJ/mol)**

conformer	shape	ΔE (kJ/mol)
1	C1-N2-C4-O5 3°; N2-C4-C6-C7 53°; N10-C11-O12-C13 73°; C11-O12-C13-F14 -29°; C4 on C6 axial; C20 on C6 equatorial; O12 on C11 axial; C17 on C11 equatorial	0.0
2	C1-N2-C4-O5 177°; N2-C4-C6-C7 66°; N10-C11-O12-C13 39°; C11-O12-C13-F14 -78°	5.5
3	C1-N2-C4-O5 0°; N2-C4-C6-C7 53°; N10-C11-O12-C13 75°; C11-O12-C13-F14 90°	11.6
4	C1-N2-C4-O5 2°; N2-C4-C6-C7 -129°; N10-C11-O12-C13 50°; C11-O12-C13-F14 33°; C4 on C6 axial; C20 on C6 equatorial; O12 on C11 axial; C17 on C11 equatorial	19.8
____________
Back to the article.

But when her heat slipped over his skin, when she slid up his chest and her mouth touched his, a tentative, soft caress, he did nothing to stop her. He let his body control what his mind knew was wrong, and his arms slipped around her waist. He felt her shudder and he pulled her in hard, so that she was crushed against him and he felt every single inch of her.

“Jake,” she breathed into him.

He opened his mouth beneath hers and let her tongue slide inside. She tasted like heaven, just as she had so many years ago, and when she moaned into him, when her soft sigh fell into his mouth…

He gave up any pretense of fighting the one thing he’d wanted his entire life, it seemed. Wrong or right didn’t matter anymore, not when he’d been lost for so long and finally, finally felt as if he’d found himself.

In that moment, Jake Edwards said to hell with the consequences and ignored the voice in the back of his mind.

The one that told him he’d be damn lucky to survive it.

Chapter 16

Raine reveled in the want and the need and the pleasure she felt in Jake’s arms.

As his hands moved down her back and settled at the base of her spine, there just above her butt, she realized that she’d been heading toward this ever since Jake came home.

Maybe even longer.

She’d been asleep for so long, her body and mind dormant, that she’d all but given up hope of ever feeling anything again. Jake had always been that spark, the one to light her up, and now he was the only person who made her feel alive.

Sure, she was still pissed at him. So pissed and hurt at the way he’d abandoned her last year. For not being there for her when she was at her lowest point ever. But still, as his large palms gripped her ass and held her in place against him—against the evidence of his own needs and passion—she was willing to forget all that.

For this one moment she would forget. If only to feel alive once more with someone she trusted.

With Jake.

“Raine,” he breathed into

her, his voice husky and full of need.

They kissed forever, it seemed. Tongues entwined, lips giving and taking, their bodies crushed to each other, held together by burgeoning desire.

Her hands sank into his thick hair, and she wondered at the silkiness of it. For so long he’d kept it trimmed in the standard military cut, and as her fingers slid through the glossy waves, she relished the feel of it, the feel of him. She groaned as his tongue licked her bottom lip before suckling her there.

But then suddenly, he was gone, swearing like a fiend as he pulled back and took two steps away.

Raine’s fingers fell to her swollen lips, her gaze avoiding his eyes as she hungrily took in every inch of him. His T-shirt was askew and a fair bit of his skin was visible above the low-slung, faded jeans he wore.

Her mouth went dry as she focused on the thin dusting of hair there, the arrow that pointed and disappeared beneath the waistband. His erection strained against his jeans, an unmistakable hint as to the depths of his need, and she licked her lips at the sight of it, an answering ache heavy between the folds of her sex.